Copy the lines further down from the one with "0.250): 12" on.

/*
## Relaxed crystal structure (calculated, ±0.03 eV per atom)

Y2Fe3Si3O12
Space group Ia-3d (No. 230), 160 atoms in the conventional cell
Cell: a = 12.143 Å
Y ×16; neighbours 6 O at 2.20 Å
Fe ×24; neighbours 8 O at 2.34–2.40 Å
Si ×24; neighbours 4 O at 1.64 Å
O ×96; neighbours 1 Si at 1.64 Å, 1 Y at 2.20 Å, 2 Fe at 2.34–2.40 Å
Volume 223.8 Å³ per formula unit, formation energy -55.31 eV per formula unit

## Relaxed crystal structures (±0.7 kcal/mol per atom)

### ZnFeSi2O6
Space group C2/c (No. 15), 40 atoms in the conventional cell
Cell: a = 9.720 Å, b = 9.269 Å, c = 5.280 Å, β = 110.98 °
Zn ×4; neighbours 4 O at 1.92–2.03 Å
Fe ×4; neighbours 6 O at 2.03–2.28 Å
Si ×8; neighbours 4 O at 1.60–1.63 Å
O ×8; neighbours 2 Si at 1.63 Å
O ×8; neighbours 1 Si at 1.60 Å, 1 Zn at 1.92 Å, 1 Fe at 2.14 Å
O ×8; neighbours 1 Si at 1.63 Å, 2 Fe at 2.03–2.28 Å, 1 Zn at 2.03 Å
Volume 111.1 Å³ per formula unit, formation energy -593 kcal/mol

---

### ZnFeSi4O10
Space group P4/ncc (No. 130), 64 atoms in the conventional cell
Cell: a = 7.197 Å, c = 14.735 Å
Zn ×4; neighbours 4 O at 2.07 Å
Fe ×4; neighbours 4 O at 2.04 Å
Si ×16; neighbours 4 O at 1.60 Å
O ×16; neighbours 1 Si at 1.60 Å, 1 Fe at 2.04 Å, 1 Zn at 2.07 Å
O ×16; neighbours 2 Si at 1.61 Å
O ×8; neighbours 2 Si at 1.60 Å
Volume 190.8 Å³ per formula unit, formation energy -1015 kcal/mol


Ba3SbN polymorphs (computed, machine-learned potential, ±7 meV/atom)

a) P6_3/mmc, 160.5 Å³ per formula unit, energy above the lowest 0 meV/atom; a = 7.493 Å, c = 6.602 Å
   Ba (0.678, 0.839, 0.250): 2 N at 2.66 Å, 4 Sb at 3.75–3.99 Å
   Sb (0.667, 0.333, 0.250): 12 Ba at 3.75–3.99 Å
   N (0.000, 0.000, 0.500): 6 Ba at 2.66 Å

b) Cm, 163.2 Å³ per formula unit, energy above the lowest 50 meV/atom; a = 7.762 Å, b = 7.717 Å, c = 5.447 Å, β = 90.3 °
   Ba (0.344, 0.249, 0.905): 2 N at 2.59–2.89 Å, 4 Sb at 3.83–3.91 Å
   Ba (0.093, 0.000, 0.405): 2 N at 2.62–2.84 Å, 4 Sb at 3.82–3.94 Å
   Sb (0.101, 0.500, 0.400): 12 Ba at 3.82–3.94 Å
   N (0.121, 0.000, 0.885): 6 Ba at 2.59–2.89 Å

c) Pm-3m, 163.5 Å³ per formula unit, energy above the lowest 52 meV/atom; a = 5.468 Å
   Ba (0.500, 0.000, 0.000): 2 N at 2.73 Å, 4 Sb at 3.87 Å
   Sb (0.500, 0.500, 0.500): 12 Ba at 3.87 Å
   N (0.000, 0.000, 0.000): 6 Ba at 2.73 Å

* * *

Isostructural BaQ4Sb12, Q = Fe, Ru and Os, Im-3 (No. 204) (±5 kJ/mol per atom)

compound,a (Å),volume per formula unit (Å³),Q–Sb distance (Å),energy of formation (kJ/mol)
BaFe4Sb12,9.155,383.6,2.56,-385
BaRu4Sb12,9.293,401.3,2.62,-671
BaOs4Sb12,9.322,405.1,2.63,-419

* * *

Relaxed crystal structures (±1.2 kcal/mol per atom)

Ba4Sb2O9
Space group P6_3/mmc (No. 194), 30 atoms in the conventional cell
Cell: a = 5.979 Å, c = 16.760 Å
Ba ×4 at 0.3333 0.6667 0.3713; neighbours 9 O at 2.80–3.01 Å
Ba ×2 at 0.0000 0.0000 0.0000; neighbours 6 O at 2.56 Å
Ba ×2 at 0.0000 0.0000 0.2500; neighbours 12 O at 2.93–3.00 Å
Sb ×4 at 0.6667 0.3333 0.1633; neighbours 6 O at 1.90–2.10 Å
O ×12 at 0.3415 0.1708 0.3895; neighbours 1 Sb at 1.90 Å, 4 Ba at 2.56–3.01 Å
O ×6 at 0.0398 0.5199 0.7500; neighbours 2 Sb at 2.10 Å, 4 Ba at 2.80–3.00 Å
Volume 259.4 Å³ per formula unit, formation energy -890 kcal/mol

Ca4CN4
Space group Pnma (No. 62), 36 atoms in the conventional cell
Cell: a = 11.389 Å, b = 3.562 Å, c = 13.874 Å
Ca ×4 at 0.6387 0.7500 0.7602; neighbours 5 N at 2.34–2.74 Å
Ca ×4 at 0.8768 0.7500 0.8821; neighbours 5 N at 2.38–2.62 Å
Ca ×4 at 0.3799 0.7500 0.0408; neighbours 6 N at 2.49–2.70 Å
*/

   Sb (0.667, 0.333, 0.250): 12 Ba at 3.75–3.99 Å
   N (0.000, 0.000, 0.500): 6 Ba at 2.66 Å

b) Cm, 163.2 Å³ per formula unit, energy above the lowest 50 meV/atom; a = 7.762 Å, b = 7.717 Å, c = 5.447 Å, β = 90.3 °
   Ba (0.344, 0.249, 0.905): 2 N at 2.59–2.89 Å, 4 Sb at 3.83–3.91 Å
   Ba (0.093, 0.000, 0.405): 2 N at 2.62–2.84 Å, 4 Sb at 3.82–3.94 Å
   Sb (0.101, 0.500, 0.400): 12 Ba at 3.82–3.94 Å
   N (0.121, 0.000, 0.885): 6 Ba at 2.59–2.89 Å

c) Pm-3m, 163.5 Å³ per formula unit, energy above the lowest 52 meV/atom; a = 5.468 Å
   Ba (0.500, 0.000, 0.000): 2 N at 2.73 Å, 4 Sb at 3.87 Å
   Sb (0.500, 0.500, 0.500): 12 Ba at 3.87 Å
   N (0.000, 0.000, 0.000): 6 Ba at 2.73 Å

* * *

Isostructural BaQ4Sb12, Q = Fe, Ru and Os, Im-3 (No. 204) (±5 kJ/mol per atom)

compound,a (Å),volume per formula unit (Å³),Q–Sb distance (Å),energy of formation (kJ/mol)
BaFe4Sb12,9.155,383.6,2.56,-385
BaRu4Sb12,9.293,401.3,2.62,-671
BaOs4Sb12,9.322,405.1,2.63,-419

* * *

Relaxed crystal structures (±1.2 kcal/mol per atom)

Ba4Sb2O9
Space group P6_3/mmc (No. 194), 30 atoms in the conventional cell
Cell: a = 5.979 Å, c = 16.760 Å
Ba ×4 at 0.3333 0.6667 0.3713; neighbours 9 O at 2.80–3.01 Å
Ba ×2 at 0.0000 0.0000 0.0000; neighbours 6 O at 2.56 Å
Ba ×2 at 0.0000 0.0000 0.2500; neighbours 12 O at 2.93–3.00 Å
Sb ×4 at 0.6667 0.3333 0.1633; neighbours 6 O at 1.90–2.10 Å
O ×12 at 0.3415 0.1708 0.3895; neighbours 1 Sb at 1.90 Å, 4 Ba at 2.56–3.01 Å
O ×6 at 0.0398 0.5199 0.7500; neighbours 2 Sb at 2.10 Å, 4 Ba at 2.80–3.00 Å
Volume 259.4 Å³ per formula unit, formation energy -890 kcal/mol

Ca4CN4
Space group Pnma (No. 62), 36 atoms in the conventional cell
Cell: a = 11.389 Å, b = 3.562 Å, c = 13.874 Å
Ca ×4 at 0.6387 0.7500 0.7602; neighbours 5 N at 2.34–2.74 Å
Ca ×4 at 0.8768 0.7500 0.8821; neighbours 5 N at 2.38–2.62 Å
Ca ×4 at 0.3799 0.7500 0.0408; neighbours 6 N at 2.49–2.70 Å